Are you open to your psychic self as natural and normal? What ways can you enhance your friendship with intuition? How can you support yourself with healthy psychic self care? What ways can you develop your spirit baby communication practices?
What follows is calculated results that someone left in the text.
~~~
Interaction energies (calculated, gas phase, molecules kept rigid in the shapes that they have in contact, zero with the same shapes far apart, ±0.4 kJ/mol):

C#CC=O and dimethylamine (CNC), H···N:

distance (Å): energy (kJ/mol)
- 1.70: -10
- 1.90: -22
- 2.10: -24
- 2.30: -23
- 2.50: -20
- 2.80: -15
- 3.10: -11
- 3.60: -7
- 4.10: -5
- 5.10: -2
- 6.10: -1
- 8.10: 0

OC(O)CCCl and benzene (c1ccccc1), H···C:

- 2.04: -11
- 2.24: -21
- 2.44: -23
- 2.64: -22
- 2.84: -19
- 3.14: -15
- 3.44: -11
- 3.94: -7
- 4.44: -5
- 5.44: -2
- 6.44: -1
- 8.44: 0

guanidinium (NC(N)=[NH2+]) and acetone (CC(C)=O), H···O:

- 1.52: -75
- 1.72: -96
- 1.92: -101
- 2.12: -98
- 2.32: -91
- 2.62: -80
- 2.92: -68
- 3.42: -52
- 3.92: -40
- 4.92: -26
- 5.92: -18
- 7.92: -10

fluoromethane (CF) and chloromethane (CCl), C···Cl:

- 3.42: -4
- 3.62: -10
- 3.82: -11
- 4.02: -10
- 4.22: -9
- 4.52: -7
- 4.82: -5
- 5.32: -3
- 5.82: -2
- 6.82: -1
- 7.82: -1
- 9.82: 0

NCCC(Cl)Cl and acetic acid (CC(=O)O), N···H:

- 1.37: -20
- 1.57: -49
- 1.77: -55
- 1.97: -52
- 2.17: -45
- 2.47: -34
- 2.77: -25
- 3.27: -14
- 3.77: -8
- 4.77: -3
- 5.77: -1
- 7.77: 0

O=C=NCS and acetylene (C#C), S···C:

- 3.38: -9
- 3.58: -13
- 3.78: -14
- 3.98: -13
- 4.18: -12
- 4.48: -9
- 4.78: -7
- 5.28: -5
- 5.78: -3
- 6.78: -1
- 7.78: -1
- 9.78: 0
~~~
Supercharge Your Manifesting MEDITATION (for Women)
Energy Choices That Hurt
Here are some examples:
+++
**Computed bonds broken and formed (isolated molecules, 298.15 K, bond dissociation enthalpies in kcal/mol, machine-learned potential, ±0.5 kcal/mol)**

C=COC(=O)CBr + OO -> C=COC(=O)C(O)Br + O
Broken: C-H in C=COC(=O)CBr 92.6, O-O in OO 50.1
Formed: C-O in C=COC(=O)C(O)Br 91.1, H-O in O 118.6
ΔH = 142.7 - 209.7 = -67.0 kcal/mol


# Reaction enthalpies from bond strengths, computed (gas phase, 298.15 K, bond dissociation enthalpies in kJ/mol, ±2 kJ/mol)

CN(C)c1nnns1 + hydrogen peroxide, OO → methanol, CO + CN(O)c1nnns1; broken C-N in CN(C)c1nnns1 329.4, O-O in hydrogen peroxide, OO 209.5; formed C-O in methanol, CO 384.1, N-O in CN(O)c1nnns1 234.0; ΔH 538.9 - 618.1 = -79.2 kJ/mol
+++
(end of the data)
- Giving your energy to someone else. I’m not talking about sharing energy. That feels good. I’m talking about giving away your creative power- so someone else can use it. In this case, the life gets sucked out of your dreams. For example, if you focus in jealousy on that “other woman” or “other man,” or on that person who gets the job you want- you are actually increasing their success through the emotional power you give the situation. Or, if you give and give to someone in hopes they will one day give back to you, and they rarely or never do- ouch.
- Abandoning your energy. Besides giving our energy to others, we tend to leave it in other places, the future and the past. This can happen for so many reasons, but a common one is that we “check out” in moments of pain. It’s totally human to not want to feel pain, but going numb creates a downward spiral, because the less we’re “home” to feel what we feel: a). the more it hurts and b). the more vulnerable we become to picking up more “negative” energy.
- Making choices when you’re feeling bad. This can look like eating an entire candy bar, drinking too much wine, texting your toxic ex in a moment of loneliness, or reacting to something that triggers you instead of taking the time to “catch your breath” and find a constructive response. The above might sound obvious, but we all need reminders at times! In my work, I also receive calls from people in fear, whose questions come from fear. This is why I also teach meditation and tools for personal empowerment, because we get way better answers when we first center ourselves and then ask our life’s questions.
- Not choosing. There is a law in physics that says every empty space will be filled. That means you! There is value in going with the flow at times, but you can do so from a place of being full. Be full of wonder, of conscious surrender, of inspired creation. Some practical tools to achieve this are affirmations, prayer, and visualization exercises. One of my favorite ones that I share in the upcoming Psychic Self Care class is to consider how you want to feel, and then ask what color makes you feel that way. Surround yourself with an “energy bubble” of that color!
I have dedicated my life to mastering energy, and teaching other people how to do it. It’s super empowering and fun. I can’t tell you how many “ah-ha’s” I’ve witnessed, because the thing about energy is it’s so THERE even when it’s “invisible”. Naming it and working to use it instead of letting it use you brings such huge relief.
I have seen couples bring the spark back after major disconnection, women find their soulmates, babies conceived and born, family issues smooth out after years of tension, women starting their dream businesses, men and women dreaming big and finding successes they never would have achieved when they were bogged down with energy that wasn’t serving them. All this and more can shift through simple guided meditation, visualization and awareness practices.
I feel very inspired to support anyone ready for a breakthrough or going through challenges right now. If you sense there may be an “energy” component to your issue, or if you’ve tried other methods and still feel stuck or yearning for more, I invite you to join the upcoming class, Psychic Self Care for Sensitives and Creatives. We start Monday, 10/22! And let’s go into the holidays etc. feeling clear and bright!
How to Change Your Environment- VIDEO
I’ve always wanted to change the world, and it seems I’m not the only one these days. People who’ve been passive are waking up, and that’s a good thing. But…
I’ve learned there are some really effective ways to change our environment… and some methods that totally bomb out and make things worse. It’s an art to empower ourselves and others in the process instead of making others wrong, overextending or shrinking.
Whether it’s the government, your family or that annoying stranger at the grocery store, tune in here for ways to change them that actually *support* them as well as you.
Transform Your Sensitivity Instantly- VIDEO
Are you sensitive to other people’s attention? Whether that attention is “good” or “bad,” this attention can be challenging for us intuitive, empathic and sensitive types.
This video is a personal story of a recent trip to a New Mexico hot springs, where I felt some unwelcome attention coming my way– and transformed it in seconds. Enjoy the crisp blue skies, far out rocks and universal message in this story!